Classification and Lineage


Domain - Eukarya (Greek "eu" meaning "true" and "karyos" meaning "kernel"): unlike Prokarya, these organisms have membrane-bound organelles, such as a nucleus, within their cell(s).
Kingdom – Animalia (Latin "anima" meaning "breath" or "soul"): these organisms are all eukaryotes, all are motile (capable of movement,) and all are heterotrophic (cannot synthesize their own food and must ingest it in some way.)

Phylum – Arthropoda (Greek "arthron" meaning "joint" and "podos" meaning "foot"): these animals have jointed appendages, chitinous (chitin is a nitrogenous polysaccharide) exoskeletons, segmented body parts (often fused into groups called tagmata,) and compound eyes.  These organisms comprise more than three quarters of all known extant (living) animals!

Subphylum – Hexopoda (Greek "hexa" meaning "six" and "podos" meaning "foot"): Arthropods in this subphylum have three pair of legs (for a total of six,) one pair of antennae,  and distinct tagmata (head, thorax, and abdomen.)

Class – Insecta (Latin "insectum" meaning "to cut into"): these organisms are the largest and most diverse group within phylum Arthropoda.  All are distinct from their sister class Entognatha in that their mouthparts are ectognathus, or outside the head, rather than entognathus, or inside the head.

Subclass – Dicondylia (aka Apterygota)(Greek "di" meaning two and "kondylos" meaning "knuckle"): these insects display a mandible or jaw connected to the head by two articulating condyles (bony portrusions.)

Order – Thysanura (aka Zygentoma)(Greek "thysanos" meaning "tassel" and "oura" meaning "tail" - nickname "bristletails"): organisms in this order have reduced compound eyes and two to three caudal filaments (tail-like processes at the rear.)  Unlike other organisms in class Insetca, the organisms classified here do not have wings.

Family – Lepismatidae (Greek "lepizein" meaning "to peel, " from "lepos" meaning "rind" or "scale"): the organisms in this family are characterized by scaled abdomens which terminate in three cerci (tails.) Aside from Thermobia, the other well-known genus of the family is Lepisma or the Silverfish.

Genus – Thermobia (Greek "thermos" meaning "hot" or "heat"): this genus apparently contains only two known species; Thermobia aegyptiaca and Thermobia domestica, which look indistinguishable from one another.  The only morphological differences between this genus and other of the family Lepismatidae seem to be the length of antennae (which are much longer in Thermobia) and the different patterns and coloration of scales on the body.

Unrelated to the article above, simulation data:
/*
# Enthalpies of isomers (calculated, isolated molecules, 298.15 K, ±0.2 kcal/mol)

## C10H8N2O3

| isomer | enthalpy above the lowest of these (kcal/mol) |
| --- | --- |
| N#Cc1ccc(/C=C\[C@H](O)[N+](=O)[O-])cc1 | 2.2 |
| N#Cc1ccc(/C=C/[C@H](O)[N+](=O)[O-])cc1 | 0.0 |

## C3H5N3O

| isomer | enthalpy above the lowest of these (kcal/mol) |
| --- | --- |
| COn1ccnn1 | 42.9 |
| CO/C=C/N=[N+]=[N-] | 37.6 |
| O=C[C@H]1CN=NN1 | 14.8 |
| [N-]=[N+]=CC(=O)CN | 7.8 |
| CC(=O)NC=[N+]=[N-] | 4.9 |
| CCC(=O)N=[N+]=[N-] | 0.0 |
| [N-]=[N+]=N/C=C/CO | 28.8 |
| C[C@H](C=O)N=[N+]=[N-] | 18.7 |

## C10H15NO3

| isomer | enthalpy above the lowest of these (kcal/mol) |
| --- | --- |
| CC(=O)NC(=O)/C=C/[C@H](O)C1CCC1 | 0.0 |
| CC(=O)NC(=O)/C=C\[C@H](O)C1CCC1 | 1.1 |


## Computed enthalpies of isomers of C14H15NO2 (gas phase, 298.15 K, ±3 kJ/mol)

isomer: relative enthalpy (kJ/mol)
CC(C)(C)c1ccc2ccc(C(=O)O)nc2c1: 0
Cc1c(C(=O)O)ccc2c1[C@@H](C#N)CC[C@@H]2C: 35
COC(=O)c1ccc2ccc(C(C)C)nc2c1: 46
CC(=O)Oc1ccc2ccc(C(C)C)nc2c1: 47
COC(=O)c1ccc2ccc(C(C)C)cc2n1: 63
CCOc1nccc2ccc(C(C)=O)c(C)c12: 106
c1cnc2c(OC3CCOCC3)cccc2c1: 165
c1cc(O[C@@H]2CCc3ccoc3CC2)ccn1: 196


Bond dissociation enthalpy by substituent, computed (isolated molecules, 298.15 K, machine-learned potential, ±2 kJ/mol)

substituent	molecule	product	bond dissociation enthalpy (kJ/mol)
vinyl	C=CCNC(=O)c1cccc(-c2ccccc2)c1	[CH2]C=C + [NH]C(=O)c1cccc(-c2ccccc2)c1	333.1
ethynyl	C#CCNC(=O)c1cccc(-c2ccccc2)c1	C#C[CH2] + [NH]C(=O)c1cccc(-c2ccccc2)c1	339.6
cyano	N#CCNC(=O)c1cccc(-c2ccccc2)c1	[CH2]C#N + [NH]C(=O)c1cccc(-c2ccccc2)c1	349.8
formyl	O=CCNC(=O)c1cccc(-c2ccccc2)c1	[CH2]C=O + [NH]C(=O)c1cccc(-c2ccccc2)c1	370.0
mercapto	O=C(NCS)c1cccc(-c2ccccc2)c1	[NH]C(=O)c1cccc(-c2ccccc2)c1 + [CH2]S	373.4
amino	NCNC(=O)c1cccc(-c2ccccc2)c1	[CH2]N + [NH]C(=O)c1cccc(-c2ccccc2)c1	380.9
H	CNC(=O)c1cccc(-c2ccccc2)c1	[CH3] + [NH]C(=O)c1cccc(-c2ccccc2)c1	390.0
chloro	O=C(NCCl)c1cccc(-c2ccccc2)c1	[NH]C(=O)c1cccc(-c2ccccc2)c1 + [CH2]Cl	390.1
bromo	O=C(NCBr)c1cccc(-c2ccccc2)c1	[NH]C(=O)c1cccc(-c2ccccc2)c1 + [CH2]Br	395.4
methoxy	COCNC(=O)c1cccc(-c2ccccc2)c1	[CH2]OC + [NH]C(=O)c1cccc(-c2ccccc2)c1	396.1
hydroxymethyl	O=C(NCCO)c1cccc(-c2ccccc2)c1	[NH]C(=O)c1cccc(-c2ccccc2)c1 + [CH2]CO	404.9
hydroxy	O=C(NCO)c1cccc(-c2ccccc2)c1	[NH]C(=O)c1cccc(-c2ccccc2)c1 + [CH2]O	405.5

substituent	molecule	product	bond dissociation enthalpy (kJ/mol)
tert-butyl	CC(=O)Oc1ccnc(C(C)(C)C)n1	CC(=O)Oc1c[c]nc(C(C)(C)C)n1 + [H]	446.9
phenyl	CC(=O)Oc1ccnc(-c2ccccc2)n1	CC(=O)Oc1c[c]nc(-c2ccccc2)n1 + [H]	448.8
aminomethyl	CC(=O)Oc1ccnc(CN)n1	CC(=O)Oc1c[c]nc(CN)n1 + [H]	449.0
cyclopropyl	CC(=O)Oc1ccnc(C2CC2)n1	CC(=O)Oc1c[c]nc(C2CC2)n1 + [H]	449.0
vinyl	C=Cc1nccc(OC(C)=O)n1	C=Cc1n[c]cc(OC(C)=O)n1 + [H]	449.9
acetyl	CC(=O)Oc1ccnc(C(C)=O)n1	CC(=O)Oc1c[c]nc(C(C)=O)n1 + [H]	451.5
methoxy	COc1nccc(OC(C)=O)n1	COc1n[c]cc(OC(C)=O)n1 + [H]	451.6
formyl	CC(=O)Oc1ccnc(C=O)n1	CC(=O)Oc1c[c]nc(C=O)n1 + [H]	453.6
trifluoromethyl	CC(=O)Oc1ccnc(C(F)(F)F)n1	CC(=O)Oc1c[c]nc(C(F)(F)F)n1 + [H]	456.1
carboxy	CC(=O)Oc1ccnc(C(=O)O)n1	CC(=O)Oc1c[c]nc(C(=O)O)n1 + [H]	456.3
fluoro	CC(=O)Oc1ccnc(F)n1	CC(=O)Oc1c[c]nc(F)n1 + [H]	456.8
methylsulfonyl	CC(=O)Oc1ccnc(S(C)(=O)=O)n1	CC(=O)Oc1c[c]nc(S(C)(=O)=O)n1 + [H]	457.2
*/
The article goes on here.

Species - Thermobia domestica (Greek "thermos" meaning "hot" or "heat" and Latin "domus" meaning "house"): these organisms are found in hot, moderately dry situations, have antennae which are greater length than the body cavity, and have a distinctive brown and patchy color pattern to their scales.  Along with the Silverfish (Lepisma) it is one of the most common and well-known organisms in the Thysanuran order.

(Integrated Taxonomic Information System 2012)(Hickman et al. 2009)


Cellular - Eukarya - Opisthokonta - Metazoa - Eumetazoa - Bilateria - Coelomata - Protostomia - Panarthropoda - Arthropoda - Mandibulata - Pancrustacea - Hexapoda - Insecta - Dicondylia - Thysanura - Lapismatidae - Thermobia  (National Center for Biotechnology Information 2012)

University of Madison Entomology website has further information.